World Abstracts on Microelectronics and Reliability
and Maintainability, Union of Japanese Scientists and Engineers, 35 (2-4 June 1987). In the THB (Temperature Humidity Bias) test, a reliability test for plastic packaged ICs, testing was conducted on ICs with and without heat sinking. The ICs' different exothermic temperatures, different structures, and different moisture penetrating processes are projected to cause a difference in the effects on their moisture resistance. For both heat sink and non-heat sink ICs, we measured the relationship between the exothermic temperature and the moisture penetrating process, and the coefficient of moisture absorption and mean time to failure in a THB (850C/85~ RH) test using five kinds of ICs and six different bias on/off ratios. An overview of IC failure analysis. D, R. JONES and M. WOODWARD. New Electron., 45 (April 1988). The failure mode of an IC device is defined as that characteristic of the device for which it has been classified a failure, i.e. deviation from specification or desired performance. The principal IC failure modes are summarised. The actual failure analysis procedure depends on the type of device, expected failure mechanisms, observed failure modes, package construction and technology used. The general steps in an orderly failure analysis are shown. This simplified flow diagram stresses the importance of establishing the potential failure mechanisms, based on all data available, before any actual analytical steps or other destructive or non-destructive tests.
3. C I R C U I T
Reliability modeling and evaluation for networks under multiple and fluctuating operational conditions. JOHN YUAN, CHIN-Hu LIN, SAY JAU CHANG and StaiN-Hun LAL IEEE Trans. Reliab. R-36, 557 (1987). A simple multistate Markov process models a component and a system of any configuration under several operational conditions. Based on it, a simple tie-set approach calculates availability and frequencies-of-system-failure during different conditions; a cut-set approach calculates probabilities and frequencies of system-failure during various conditions. There are two interpretations of operational conditions: (1) environment such as weather or stress, and (2) operating conditions such as occur in several sequential or fluctuating phases. As the system is assumed at any moment under a condition with a certain probability or weight, some relative reliability measures can be further obtained simply to identify which conditions are disastrous. Failure probability of strict consecutive-k-out-of-n:F systems. IEEE Trans. Reliab. R-36, 551 (1987). Ahmad (1982) has published a technique to compute the reliability of a network without resorting to paths or cutsets. However, the technique uses a random choice of next node connected to the previous node in the construction of a tree. This approach can lead to a large number of terms in the reliability expression. Our modified version of the Ahmad technique always produces a reliability expression with the same or fewer terms as the original technique. Reliability of systems with consecutive minimal cutsets. J. GEORGE SHANTH1KUMAR.IEEE Trans. Reliab. R-36, 546 (1987). A system with n components in sequence is a strict consecutive-k-out-of-n:F system if and only if it fails when at least k consecutive components are failed, but isolated strings of component failures of length less than k do not occur. This paper gives the failure probability function of a strict linear consecutive-k-out-of-n:F system in a closed
Pasted in at this point: calculated results
<<<
# Reaction enthalpies from bond strengths (computed, gas phase, 298.15 K, bond dissociation enthalpies in kJ/mol, ±3 kJ/mol)

CC(=O)OCNc1cccc(F)c1 + chloromethane (CCl) -> CNc1cccc(F)c1 + CC(=O)OCCl; broken N-C in CC(=O)OCNc1cccc(F)c1 330, C-Cl in chloromethane (CCl) 350; formed N-C in CNc1cccc(F)c1 306, C-Cl in CC(=O)OCCl 338; ΔH 680 - 644 = 36 kJ/mol

CC(=O)Oc1cccc(NCC#N)c1 + hydrogen sulfide (S) -> CC(=O)OS + N#CCNc1ccccc1; broken O-C in CC(=O)Oc1cccc(NCC#N)c1 420, S-H in hydrogen sulfide (S) 380; formed O-S in CC(=O)OS 255, C-H in N#CCNc1ccccc1 471; ΔH 800 - 726 = 74 kJ/mol

CC(=O)Oc1cccc(NCC(C)(C)C)c1 + hydrogen chloride (Cl) -> CC(C)(C)CCl + CC(=O)Oc1cccc(N)c1; broken C-N in CC(=O)Oc1cccc(NCC(C)(C)C)c1 310, Cl-H in hydrogen chloride (Cl) 431; formed C-Cl in CC(C)(C)CCl 360, N-H in CC(=O)Oc1cccc(N)c1 382; ΔH 741 - 742 = -1 kJ/mol

CC(=O)Oc1cccc(NCCl)c1 + chloromethane (CCl) -> methane (C) + CC(=O)Oc1cccc(NC(Cl)Cl)c1; broken H-C in CC(=O)Oc1cccc(NCCl)c1 399, C-Cl in chloromethane (CCl) 350; formed H-C in methane (C) 438, C-Cl in CC(=O)Oc1cccc(NC(Cl)Cl)c1 314; ΔH 749 - 752 = -3 kJ/mol

* * *

Enthalpies of isomers (computed, isolated molecules, 298.15 K):

C7H11BrO2 (±0.2 kcal/mol)

{"isomer": "C=C(COC)CO/C=C\\Br", "delta_h_relative_to_the_lowest_isomer_listed_kcal_per_mol": 0.0}
{"isomer": "C=C(COC)CO/C=C/Br", "delta_h_relative_to_the_lowest_isomer_listed_kcal_per_mol": 0.6}

C4H3F3N2O (±0.5 kcal/mol)

{"isomer": "N#CC/N=C\\OC(F)(F)F", "delta_h_relative_to_the_lowest_isomer_listed_kcal_per_mol": 0.0}
{"isomer": "N#C/C=N/COC(F)(F)F", "delta_h_relative_to_the_lowest_isomer_listed_kcal_per_mol": 3.7}
{"isomer": "[N-]=[N+]=CC(=O)CC(F)(F)F", "delta_h_relative_to_the_lowest_isomer_listed_kcal_per_mol": 9.7}
{"isomer": "N#C[C@H]1N[C@@H]1OC(F)(F)F", "delta_h_relative_to_the_lowest_isomer_listed_kcal_per_mol": 14.4}
{"isomer": "N#CC/C(=N\\O)C(F)(F)F", "delta_h_relative_to_the_lowest_isomer_listed_kcal_per_mol": 25.0}

C10H11N7O2 (±0.8 kcal/mol)

{"isomer": "Cc1n[nH]c(C(N)=O)c1NC(=O)Nc1cncnc1", "delta_h_relative_to_the_lowest_isomer_listed_kcal_per_mol": 0.0}
{"isomer": "O=C(Nc1cnccn1)N[C@H]1CCc2[nH]nnc2O1", "delta_h_relative_to_the_lowest_isomer_listed_kcal_per_mol": 32.8}
{"isomer": "O=C(Nc1cccnc1)Nc1nnc(C/C=N\\O)[nH]1", "delta_h_relative_to_the_lowest_isomer_listed_kcal_per_mol": 45.1}
{"isomer": "O=C(Nc1cnn[nH]1)N[C@H]1COc2ccnnc2C1", "delta_h_relative_to_the_lowest_isomer_listed_kcal_per_mol": 52.8}
{"isomer": "C[C@H](C(=O)c1ncnn1C)c1ncnc(/C=N\\O)n1", "delta_h_relative_to_the_lowest_isomer_listed_kcal_per_mol": 61.0}

C8H10OS (±0.2 kcal/mol)

{"isomer": "CS/C(C)=C/c1ccco1", "delta_h_relative_to_the_lowest_isomer_listed_kcal_per_mol": 0.0}
{"isomer": "CS/C(C)=C\\c1ccco1", "delta_h_relative_to_the_lowest_isomer_listed_kcal_per_mol": 0.4}

C6H5ClF2O (±0.2 kcal/mol)

{"isomer": "C=C/C=C(\\Cl)C(=O)C(F)F", "delta_h_relative_to_the_lowest_isomer_listed_kcal_per_mol": 0.0}
{"isomer": "C=C/C=C(/Cl)C(=O)C(F)F", "delta_h_relative_to_the_lowest_isomer_listed_kcal_per_mol": 3.9}

C14H14O2 (±0.3 kcal/mol)

{"isomer": "C#CC/C=C\\O[C@H](C=C)Oc1ccccc1", "delta_h_relative_to_the_lowest_isomer_listed_kcal_per_mol": 0.0}
{"isomer": "C#CC/C=C/O[C@H](C=C)Oc1ccccc1", "delta_h_relative_to_the_lowest_isomer_listed_kcal_per_mol": 0.7}

C14H18ClF2NS2Si (±0.3 kcal/mol)

{"isomer": "C[Si](C)(C)[C@@H]1SC[C@@](F)(/C=N/c2cc(Cl)ccc2F)CS1", "delta_h_relative_to_the_lowest_isomer_listed_kcal_per_mol": 0.0}
>>>
A more detailed approach is illustrated. This is in no way the only possible methodology and the use of some specialised technique in a different part of the analysis is not precluded.
Horizontal die cracking as a yield and reliability problem in integrated circuit devices. YEHYA M. KASEM and LEo G. FEINSTEIN. IEEE Trans. Compon. Hybrids mfq Technol. CHMT-12, 654 (1987). The problem of horizontal silicon die cracking, which can occur in CERDIP packages with glass as a die bonding material, is addressed. This fracture mode has been attributed to the combined effects of mechanical and thermal stresses. The mechanism of the fracture will be proposed and related to both the die edge condition and the die attach process. The saw-and-break die separation method is identified as the prime source of stress raisers and die edge damage. Sudden cooling causes internal thermal stress and mechanical loads in the assembly due to the solidification of the glass die attach medium and the mismatch of the coefficients of thermal expansion in the package components. The development of a nondestructive sequential screening test and accept/reject criteria for devices that are more likely to develop cracks in the field during temperature changes or slight mechanical loading are described. In addition, the results of a quantitative computer analysis are presented. This analysis is based on the finiteelement method and is performed to determine temperature distribution and stress levels inside the die as a result of the cooling process. Remedial recommendations for minimizing the problem are outlined.
form. The calculation of the failure probability of a strict circular consecutive-k-out-of-n:F system is reduced to the linear case.
A method for evaluating all the minimal cuts of a graph. G. B. JASMON and K. W. FOONG. IEEE Trans. Reliab. R-36, 539 (1987). This paper presents a new technique to determine all minimal cuts for all the sink nodes in a non-planar network. The algorithm uses a subset method and an iterative process to achieve high effeciency. For an N-sink node network there are ( 2 N - l ) possible combinations of nodes (non-empty subsets). These subsets are checked against several conditions to see if they can be transformed into minimal cutsets. An iterative process is used to generate these non-empty subsets efficiently so that the number of subsets to be checked is about (U"-1)/2. Since this algorithm generates all the minimal cutsets for all nodes in one operation, it is faster compared to conventional methods which compute for one sink node at a time. Tests using random graphs showed a small cpu time per minimal cutset. Bayesian inference on parameter of exponential distribution and its characteristics. Mlcrno HORIGOME. Proceedings of the 17th Symposium on Reliability and Maintainability, Union of Japanese Scientists and Engineers, 27 (2-4 June 1987). This paper deals with Bayesian inference of parameter of the exponential distribution. As main results have already obtained, their applications are discussed from the practical viewpoints. In particular, this paper places stress on the comparison of the results by the classical method with one by the Bayes method, and comparison of three kinds of data, i.e., the complete data, the Type I censored data and the Type II. Sensitivity study of the cumulant method for evaluating reliability measures of two interconnected systems. Q. AHSAN and K. F. SCHENK.IEEE Trans. Reliab. R-36, 429 (1987). The